+++
# Crystal structures (computed, ±5 kJ/mol per atom)

Er3GaO6
Space group Cmc2_1 (No. 36), 40 atoms in the conventional cell
Cell: a = 8.758 Å, b = 10.969 Å, c = 5.357 Å
Er ×4 at 0.0000 0.8976 0.9303; neighbours 7 O at 2.24–2.39 Å
Er ×8 at 0.3075 0.1050 0.9782; neighbours 7 O at 2.17–2.53 Å
Ga ×4 at 0.0000 0.6937 0.5094; neighbours 4 O at 1.83–1.87 Å
O ×4 at 0.0000 0.7157 0.1708; neighbours 1 Ga at 1.83 Å, 3 Er at 2.32–2.38 Å
O ×4 at 0.0000 0.5388 0.6535; neighbours 1 Ga at 1.87 Å, 4 Er at 2.49–2.53 Å
O ×8 at 0.1604 0.0174 0.7047; neighbours 4 Er at 2.17–2.27 Å
O ×8 at 0.8415 0.2356 0.1899; neighbours 1 Ga at 1.86 Å, 3 Er at 2.24–2.39 Å
Volume 128.7 Å³ per formula unit, formation energy −3426 kJ/mol

---

KBH4
Space group P4_2/nmc (No. 137), 12 atoms in the conventional cell, origin choice 2
Cell: a = 4.629 Å, c = 6.489 Å
K ×2 at 0.2500 0.7500 0.7500; neighbours 12 H at 2.73–2.75 Å, 6 B at 3.24–3.27 Å
B ×2 at 0.7500 0.2500 0.7500; neighbours 4 H at 1.22 Å, 6 K at 3.24–3.27 Å
H ×8 at 0.0342 0.7500 0.1412; neighbours 1 B at 1.22 Å, 3 K at 2.73–2.75 Å
Volume 69.5 Å³ per formula unit, formation energy −257 kJ/mol
Same arrangement of atoms: NaBH4

---

Pb6LaBrO7
Space group Cmcm (No. 63), 60 atoms in the conventional cell
Cell: a = 9.503 Å, b = 15.957 Å, c = 8.140 Å
La ×4 at 0.0000 0.5000 0.5000; neighbours 8 O at 2.52–2.58 Å
Pb ×8 at 0.2072 0.1044 0.7500; neighbours 3 O at 2.22–2.28 Å, 2 Br at 3.29 Å
Pb ×8 at 0.7422 0.8671 0.7500; neighbours 4 O at 2.15–2.47 Å
Pb ×8 at 0.0000 0.2665 0.0096; neighbours 3 O at 2.18–2.23 Å
Br ×4 at 0.0000 0.0000 0.5000; neighbours 4 Pb at 3.29 Å
O ×8 at 0.3441 0.9917 0.7500; neighbours 2 Pb at 2.15–2.22 Å, 2 La at 2.52 Å
O ×16 at 0.6534 0.1328 0.5295; neighbours 3 Pb at 2.18–2.43 Å, 1 La at 2.58 Å
O ×4 at 0.0000 0.3111 0.7500; neighbours 4 Pb at 2.23–2.47 Å
Volume 308.6 Å³ per formula unit, formation energy −2288 kJ/mol

* * *

# Crystal structures (±0.05 eV per atom)

### Li2CuSn
Space group F-43m (No. 216), 16 atoms in the conventional cell
Cell: a = 6.231 Å
Li ×4 at 0.7500 0.7500 0.2500; neighbours 4 Cu at 2.70 Å, 4 Li at 2.70 Å, 6 Sn at 3.12 Å
Li ×4 at 0.0000 0.5000 0.0000; neighbours 4 Sn at 2.70 Å, 4 Li at 2.70 Å, 6 Cu at 3.12 Å
Cu ×4 at 0.0000 0.0000 0.0000; neighbours 10 Li at 2.70–3.12 Å, 4 Sn at 2.70 Å
Sn ×4 at 0.2500 0.7500 0.2500; neighbours 4 Cu at 2.70 Å, 10 Li at 2.70–3.12 Å
Volume 60.5 Å³ per formula unit, formation energy -1.41 eV per formula unit

---

### CaNb4O8
Space group Pmmn (No. 59), 78 atoms in the conventional cell, origin choice 2
Cell: a = 7.087 Å, b = 10.273 Å, c = 13.022 Å
Ca ×2 at 0.2500 0.7500 0.0040; neighbours 8 O at 2.32–2.54 Å
Ca ×2 at 0.7500 0.2500 0.2465; neighbours 8 O at 2.34–2.53 Å
Ca ×2 at 0.7500 0.2500 0.5207; neighbours 8 O at 2.25–2.56 Å
Nb ×8 at 0.9795 0.9695 0.1269; neighbours 6 O at 1.99–2.20 Å
Nb ×2 at 0.7500 0.7500 0.2290; neighbours 4 O at 2.01 Å, 1 Nb at 2.61 Å
Nb ×8 at 0.4765 0.0315 0.3745; neighbours 6 O at 1.95–2.16 Å
Nb ×2 at 0.2500 0.2500 0.4760; neighbours 4 O at 2.02 Å, 1 Nb at 2.59 Å
Nb ×2 at 0.7500 0.7500 0.7227; neighbours 4 O at 2.02 Å, 1 Nb at 2.59 Å
Nb ×2 at 0.2500 0.2500 0.9715; neighbours 4 O at 2.03 Å, 1 Nb at 2.61 Å
O ×4 at 0.7500 0.4235 0.6257; neighbours 2 Nb at 1.95 Å, 1 Ca at 2.25 Å
O ×8 at 0.9490 0.6188 0.7636; neighbours 3 Nb at 2.02–2.15 Å, 1 Ca at 2.53 Å
O ×4 at 0.7500 0.4188 0.8774; neighbours 2 Nb at 1.99 Å, 1 Ca at 2.32 Å
O ×8 at 0.9491 0.6176 0.9888; neighbours 3 Nb at 2.02–2.20 Å, 1 Ca at 2.54 Å
+++

How many lines before this contain "Same"?

1